Outdoor design: Backyard country retreat

Image: Angus McRitchie
Outdoor design: Backyard country retreat
Landscape artist Stuart Webster transforms this grand backyard into an elegant weekend escape for a busy couple.
It’s easy to see why Montreal-based interior designer Scott Yetman and husband Jean Michel Lavoie named their country home Sans Souci, French for “without a care.” The house, a 1950s-era bungalow, sits on six acres in Knowlton, Que., that include an oval-shaped swimming pool, a tennis court and extensive gardens. Scott transformed the house, previously gold-coloured brick with big picture windows, into a classic structure in crisp white and black. The pair now uses it as a weekend escape from their busy city careers, as well as a place to entertain family and friends.
For the grounds, they requested the help of landscape architect Stuart Webster. “The gardens were treated the same way as the house redesign,” says Scott. “We sought out Stuart for his European architectural approach to garden design.” The plan, which landscape designer Eva Novoa helped Stuart devise, incorporated a mature cedar hedge that encloses the 1.5-acre backyard. A sweep of hydrangeas planted in front of the hedge further encloses the space and lends lushness.
The oval pool in the centre of the yard also provided much of the design direction. “The landscaping revolves around the pool,” says Stuart. “We expanded on its shape, both structurally and visually.” Curved flowerbeds and a pea gravel path mimic the roundness of the pool. Even the grass around it is mowed so that it has the same circular pattern. “We’re a bit manic about the grass!” says Scott.
In another corner of the yard, Stuart designed a potager for growing vegetables and herbs, as well as flowers for cutting. And off the back of the house, a large covered terrace boasts a commanding view of it all and offers a prime spot for relaxing and entertaining. Sans souci indeed!

The house's crisp white and black colour scheme is carried out into the garden with its primarily white and green palette.

Bold black and white striped Louis XV-style chairs are a comfortable spot for relaxing on the terrace.

The wide steps from the terrace are lined with outdoor lanterns and planters.

Alfresco meals are among the couple's favourite things about weekends in the country.

Homeowner Scott Yetman designed the black painted cedar fence to fill in areas where the mature hedge wasn't growing.

[calculated results, not part of this article]
____________
Crystal structures (calculated, ±0.7 kcal/mol per atom)

Na2YNb3Si2P4O24
Space group P1 (No. 1), 108 atoms in the conventional cell
Cell: a = 8.755 Å, b = 8.758 Å, c = 22.395 Å, α = 89.97 °, β = 89.82 °, γ = 60.09 °
Na: neighbours 6 to 7 O at 2.34–2.93 Å
Y: neighbours 6 O at 2.12–2.28 Å
Nb: neighbours 6 O at 1.86–2.08 Å
Si: neighbours 4 O at 1.56–1.67 Å
P: neighbours 4 O at 1.49–1.59 Å
O: neighbours 0 to 1 P at 1.49–1.59 Å, 0 to 1 Y at 2.12–2.28 Å, 0 to 1 Nb at 1.86–2.08 Å, 0 to 1 Si at 1.56–1.67 Å, 0 to 1 Na at 2.34–2.93 Å
Volume 496.1 Å³ per formula unit, formation energy −2370 kcal/mol

Ag2MoO4
Space group Fd-3m (No. 227), 56 atoms in the conventional cell, origin choice 2
Cell: a = 9.272 Å
Ag ×16 at 0.5000 0.5000 0.5000
Mo ×8 at 0.3750 0.8750 0.3750
O ×32 at 0.0147 0.5147 0.7353
Volume 99.6 Å³ per formula unit, formation energy −201 kcal/mol
____________
-- end --

A low boxwood hedge provides the structural framework of the potager, with a pea gravel path offering access to the different beds.

The existing oval pool was left as-is; the only alteration was to remove some concrete paving from around it. Now the grass comes almost to its edge. "It has more of a Hamptons look this way," says Scott.

Hydrangeas, with their robust white blooms, surround the entire house.